From your wife traduction Français
706 traduction parallèle
No, you will never get a letter from your wife.
Non, tu n'auras jamais une lettre de ta femme.
Yancey Cravat... you let that hussy in black tights have your claim... after having been gone a whole month, away from your wife and child.
Yancey Cravat, tu as laissé cette dévergondée en bas noirs avoir ce que tu voulais après t'être absenté un mois entier, loin de ta femme et de ton fils.
Now, tomorrow you put on your nicest derby and you go and call on your customers and tell them you've separated from your wife because of her connection with those two terrible wretches.
Demain, tu mets ton plus beau melon pour rendre visite à tes clients et tu leur dis que tu t'es séparé de ta femme, qui était liée à ces deux misérables.
And you're spending the night away from your wife?
Et tu découches?
(a table of results from elsewhere)
## Crystal structures (calculated, machine-learned potential, ±0.05 eV per atom)

### Ca2Ag7
Space group Cmcm (No. 63), 36 atoms in the conventional cell
Cell: a = 9.421 Å, b = 5.496 Å, c = 13.984 Å
Ca ×8 at 0.0000 0.3220 0.1148; neighbours 14 Ag at 3.17–3.36 Å, 2 Ca at 3.76–3.78 Å
Ag ×4 at 0.0000 0.8279 0.2500; neighbours 8 Ag at 2.72–2.88 Å, 4 Ca at 3.31–3.36 Å
Ag ×8 at 0.7511 0.5776 0.2500; neighbours 8 Ag at 2.72–2.90 Å, 4 Ca at 3.31 Å
Ag ×16 at 0.8352 0.8290 0.0766; neighbours 8 Ag at 2.81–3.18 Å, 4 Ca at 3.17–3.23 Å
Volume 181.0 Å³ per formula unit, formation energy -1.65 eV per formula unit

### Rb3U3Ge2O13
Space group P-62c (No. 190), 42 atoms in the conventional cell
Cell: a = 9.785 Å, c = 8.416 Å
Rb ×6 at 0.9712 0.5832 0.7500; neighbours 14 O at 2.98–3.76 Å
U ×6 at 0.0000 0.2387 0.5000; neighbours 6 O at 2.11–2.20 Å
Ge ×4 at 0.3333 0.6667 0.9571; neighbours 4 O at 1.73 Å
O ×12 at 0.8231 0.3135 0.5229; neighbours 1 Ge at 1.73 Å, 1 U at 2.20 Å, 4 Rb at 2.98–3.76 Å
O ×6 at 0.0137 0.2544 0.7500; neighbours 2 U at 2.11 Å, 3 Rb at 3.41–3.48 Å
O ×2 at 0.6667 0.3333 0.2500; neighbours 2 Ge at 1.74 Å, 3 Rb at 3.21 Å
O ×6 at 0.8138 0.0000 0.0000; neighbours 2 U at 2.13 Å, 2 Rb at 2.99 Å
Volume 349.0 Å³ per formula unit, formation energy -59.87 eV per formula unit

---

## Crystal structure (±0.03 eV/atom)

CaNb2P2O10
Space group P-4m2 (No. 115), 15 atoms in the conventional cell
Cell: a = 6.440 Å, c = 5.995 Å
Ca ×1 at 0.0000 0.0000 0.0000; neighbours 4 O at 2.34 Å
Nb ×2 at 0.5000 0.0000 0.7355; neighbours 5 O at 1.74–2.10 Å
P ×1 at 0.5000 0.5000 0.5000; neighbours 4 O at 1.53 Å
P ×1 at 0.0000 0.0000 0.5000; neighbours 4 O at 1.52 Å
O ×4 at 0.3057 0.5000 0.3542; neighbours 1 P at 1.53 Å, 1 Nb at 2.04 Å
O ×2 at 0.0000 0.5000 0.9750; neighbours 1 Nb at 1.74 Å
O ×4 at 0.0000 0.8183 0.3375; neighbours 1 P at 1.52 Å, 1 Nb at 2.10 Å, 1 Ca at 2.34 Å
Volume 248.6 Å³ per formula unit, formation energy -2.581 eV/atom
That idiotic statement didn't come from your wife's side of the family.
Cette remarque stupide ne vient pas de votre femme.
- Yeah, is it from your wife?
- Ça vient de votre femme?
Officer Peters I don ´ t wish to keep you from your wife and children any more than the D.A. who was so concerned about them a moment ago.
Agent Peters... je ne veux pas vous éloigner de votre famille... tout comme le procureur, qui se soucie tant d'elle.
Don't grab this from your wife.
Laisse ce pourboire à ta femme.
You got flowers... from your wife for example. She resurfaced now that you were better.
On t'offrait des fleurs... par exemple... elle refaisait surface.
Had you your letters from your wife, my lord?
As-tu des lettres de ta femme?
Have you had any news from your wife?
Des nouvelles de votre femme?
But when I was reduced in rank from your wife to a mere hostess for your friends, then to handling your public relations, you seemed quite pleased.
Quand je suis passée... du rang d'épouse à celui d'hôtesse, cela vous a convenu.
She's going to try and steal that play from your wife.
Elle va tenter devoler cette pièce à ta femme.
What do you hear from your wife Iris?
Tu as des nouvelles de ta femme, Iris?
He's shown us a signed confession from your wife... we'll have to go through this thing for appearance sake.
Il a des aveux signés par ta femme. Il faudra voir ça, pour la forme.
- Good news from your wife?
- Bonne nouvelle de votre femme?
And the letter from your wife?
Et la lettre de votre femme?
I was thinking that you want to get away from your wife.
Vous êtes parti en douce? Bravo.
A letter from your wife.
Une lettre de votre femme.
- From your wife, I think.
- De votre épouse, je crois.
I'll refrain from reminding you of your search for your wife, during which your feelings of hatred and revenge grew ever stronger.
"Je m'abstiendrai de te rappeler l'époque pendant laquelle tu cherchais ta femme," "époque pendant laquelle tes sentiments de haine et de vengeance sont devenus de plus en plus forts."
Your wife would walk up three flights to eat from paper plates?
Elle monterait trois étages pour manger dans des assiettes en carton?
You might, from your appearance, be the wife of Lucifer yet you shall not get the better of me.
Vous pourriez être la femme de Lucifer, cela ne changerait rien.
Oh, my love, my wife, death has libado honey from your breath but had no power about beauty.
Ô mon amour, ma femme, la mort a sucé le miel de ton haleine et n'a eu déprise sur ta beauté.
Keep away from my wife. If I ever see or hear of you being in her presence again... I'll see to it that your worthless carcass lies sizzling in the desert sun... at the mercy of the vultures.
Si je vous vois de nouveau avec elle, votre misérable carcasse rôtira au soleil du désert et sera la proie des vautours.
Mr. Arden, have you received any communication from your first wife Ellen Wagstaff Arden?
Avez-vous eu des nouvelles de votre première femme?
It's from your wife.
C'est de votre femme.
Oh, non, je n'ai pas de secrets pour ma femme, mais elle, peut-être si.
Your wife ought to hear from you, son.
Il faut que votre femme la lise.
From your point of view naturally. You're in love with his wife.
C'est ce que tu penses car tu es amoureux de sa femme.
Have you ever dreamed of Laura as your wife, by your side at the policeman's ball, or in the bleachers, or listening to the heroic story of how you got a silver shinbone from a gun battle with a gangster?
Avez-vous déjà rêvé d'avoir Laura pour femme? À vos côtés au bal de la police ou à la blanchisserie? Vous écoutant raconter vos exploits face aux gangsters?
From all accounts, your wife's illness... seems to date far back into her early childhood.
En fin de compte, la maladie de votre femme vient de son enfance.
As a soldier's wife, you have good reason to hate the king who keeps your husband from your side.
Tu dois ha : ï : r le Roi qui t'enlève ton mari pour l'envoyer au combat.
You should make some money from stocks, Okamoto, for your beautiful wife
Gagne en bourse pour faire plaisir à ta jolie femme.
Oh, sir, I plead with you on bended knee from the torn and wretched heart of a mother. Stop giving my little daughter diamonds and go home to your wife.
Oh, monsieur, je vous en conjure à genoux... avec mon cœur souffrant et déchiré de mère, ne donnez plus de diamants à ma fille, pensez à votre épouse!
Do you, Will Kane, take Amy to be your lawful wedded wife, to have and to hold from this day forward until death do you part?
Acceptez-vous de prendre Amy pour épouse pour le meilleur et pour le pire?
But although she may prevent us from becoming man and wife, nothing she can possibly do can alter my eternal devotion to you. Your...
Même si elle nous empêche de devenir mari et femme, elle ne m'empêchera pas de t'aimer pour l'éternité.
Your wife's lawyer from choice
Celui de ta femme surtout.
I don't suppose it worries you that this peasant from Rokuhara has fallen in love with your wife.
Serait-ce aux agissements de ce Môritô?
You understand, my friend, that it's incompatible with your dignity and mine for my wife to accept a gift of such value from you.
Vous comprenez qu'il n'est compatible ni avec votre dignité.. .. ni avec la mienne que ma femme puisse accepter de vous.. .. un cadeau de cette importance.
"I beg you to free me from the slavery of a corrupt court and take me as your wife."
"Je te supplie de me libérer de l'esclavage " d'une cour corrompue, et de me prendre pour épouse. "
The only one benefiting from the death of your wife is you, the heir.
La seule personne à qui profite cette mort, pardonnez-moi, c'est vous, son héritier.
- Your wife called. - From the bistro.
- Ta femme avait téléphoné.
I'd like to put you back on your wife's belly but in order to do so, I must have more cooperation from you.
Pour cela, il faut te montrer plus coopératif.
Have that dough at my place tomorrow night... or I'll collect it from you, or that ex-wife of yours, or your kid.
Je veux l'argent chez moi demain soir ou je viens te le prendre, ou à ton ex-femme, ou à ta gosse.
Your wife's from a wealthy family, isn't she?
Votre femme est de famille riche, non?
- Before God and the law, I'm your wife. - Get away from me.
Je suis votre femme devant Dieu et la Loi.
Sir, you got two or three calls from Rome. Your wife, I think.
Monsieur, votre femme vous a appelé de Rome trois ou quatre fois.
You can tell your wife you're coming back from Congo.
Tu diras à ta femme que t'étais au Congo.
Stanley, I'm gonna borrow your wife for a few hours and we're going to buy her everything, from lingerie to a mink coat.
Je vous emprunte votre femme quelques heures pour aller lui acheter tout ce qu'il faut, de la lingerie au manteau de vison.
Mr. Edwards, your wife is on the phone from Mexico.
M. Edwards, votre épouse au téléphone.
from your perspective 17
from your mother 18
from yourself 21
your wife 674
your wife is calling 16
your wife is here 25
your wife is dead 22
your wife's 16
wife 1732
wife and kids 16
from your mother 18
from yourself 21
your wife 674
your wife is calling 16
your wife is here 25
your wife is dead 22
your wife's 16
wife 1732
wife and kids 16
from the bottom of my heart 69
from now on 1905
from the very beginning 50
from here on out 107
from the future 31
from time to time 154
from new york 38
from a distance 46
from the heart 21
from the start 66
from now on 1905
from the very beginning 50
from here on out 107
from the future 31
from time to time 154
from new york 38
from a distance 46
from the heart 21
from the start 66
from what i hear 195
from where 295
from you 300
from this day forward 62
from this moment 32
from here on 55
from the past 16
from me 297
from the hospital 23
from the beginning 207
from where 295
from you 300
from this day forward 62
from this moment 32
from here on 55
from the past 16
from me 297
from the hospital 23
from the beginning 207